Global Digital Connecting Platform

Connection Made Quick and Secure!

UPIMM acts as a reliable intermediary linking clients with licensed Ones, ensuring peace of mind.

How Can We Help You?

We help you achieve quick, comfortable, and automated Connections.

NOTE: We do not provide legal advice. We connect you – through our Web Portal – with licenced ones in the UK (and the EU)

Our Competitive Advantages:


Our team ensures a fast and precise process of connecting you to the best match one.

Safe and Secure

People's main worries are protecting their money and information. The FCA-registered or law firms on our platform do this for them.​

Fair Price

The processing costs, as well as the hidden costs, may be unusual and perplexing. The ones on our platform will ensure a fair and reasonable price.

Compatriot Ones

<<<
## Relaxed crystal structures (computed, machine-learned potential, ±5 kJ/mol per atom)

NdCo3Ga9
Space group C2/m (No. 12), 52 atoms in the conventional cell
Cell: a = 20.830 Å, b = 4.006 Å, c = 12.202 Å, β = 125.10 °
Nd ×4 at 0.0502 0.0000 0.7930
Ga ×4 at 0.8017 0.5000 0.0434
Ga ×4 at 0.2827 0.0000 0.7022
Ga ×4 at 0.2765 0.5000 0.8564
Ga ×2 at 0.0000 0.0000 0.5000
Ga ×2 at 0.5000 0.5000 0.0000
Ga ×4 at 0.8198 0.0000 0.5672
Ga ×4 at 0.9263 0.5000 0.5727
Ga ×4 at 0.0600 0.5000 0.2040
Ga ×4 at 0.3998 0.0000 0.9728
Ga ×4 at 0.1208 0.5000 0.6821
Co ×4 at 0.6260 0.5000 0.1868
Co ×4 at 0.8744 0.0000 0.4368
Co ×4 at 0.7831 0.5000 0.3891
Volume 208.3 Å³ per formula unit, formation energy -425 kJ/mol

---

NdCo4Ga
Space group P-6m2 (No. 187), 6 atoms in the conventional cell
Cell: a = 5.109 Å, c = 3.900 Å
Nd ×1 at 0.6667 0.3333 0.0000
Ga ×1 at 0.0000 0.0000 0.0000
Co ×1 at 0.3333 0.6667 0.0000
Co ×3 at 0.1700 0.3400 0.5000
Volume 88.2 Å³ per formula unit, formation energy -124 kJ/mol

---

NdCo9Ga4
Space group I4/mcm (No. 140), 56 atoms in the conventional cell
Cell: a = 7.956 Å, c = 11.720 Å
Nd ×4 at 0.0000 0.0000 0.2500
Ga ×16 at 0.6810 0.1810 0.3729
Co ×16 at 0.1990 0.0617 0.5000
Co ×16 at 0.1125 0.6125 0.3252
Co ×4 at 0.5000 0.0000 0.5000
Volume 185.5 Å³ per formula unit, formation energy -360 kJ/mol

---

NdCo4Ga
Space group P6/mmm (No. 191), 18 atoms in the conventional cell
Cell: a = 8.692 Å, c = 4.023 Å
Nd ×2 at 0.6667 0.3333 0.0000
Nd ×1 at 0.0000 0.0000 0.0000
Ga ×3 at 0.0000 0.5000 0.5000
Co ×6 at 0.3254 0.1627 0.5000
Co ×6 at 0.0000 0.6785 0.0000
Volume 87.7 Å³ per formula unit, formation energy -138 kJ/mol
>>>
-- end --

Nothing surpasses having an expert who communicates in your language. He/She/they are well-versed in your culture and requirements and will greatly aid you.

Variety of Ones

You can select many partners from different nationalities with different levels of expertise on our platform.

Experienced Ones

The experienced partners on this platform understand the details that boost the odds of people obtaining a need based on their years of experience.

Constant Monitoring

Our staff smartly monitors clients' processes on a regular basis. Only partners with high ratings are allowed to use our platform.


Our main aim is to build a reputable trust and relationship with our clients.​


This platform was founded to assist individuals and connect them to suitable experts. Our main principle is to aid individuals and link them to partners with affordable fees.

Free Consultation

To ensure you feel comfortable, our partners are happy to provide a free, quick consultation about your case.​

Diverse Team

The piece is interrupted here by simulation data:
~~~
# Crystal structures (computed, machine-learned potential, ±0.7 kcal/mol per atom)

### MgZn2Ni4S8
Space group C2 (No. 5), 30 atoms in the conventional cell
Cell: a = 9.290 Å, b = 9.293 Å, c = 7.882 Å, β = 125.80 °
Mg ×2 at 0.0000 0.1199 0.5000; neighbours 4 S at 2.35 Å
Zn ×2 at 0.0000 0.6268 0.5000; neighbours 4 S at 2.53–2.55 Å
Zn ×2 at 0.0000 0.3737 0.0000; neighbours 4 S at 2.27 Å
Ni ×4 at 0.7941 0.7524 0.8336; neighbours 5 S at 2.22–2.45 Å
Ni ×4 at 0.4590 0.4978 0.1633; neighbours 5 S at 2.22–2.45 Å
S ×4 at 0.7570 0.5129 0.7891; neighbours 2 Ni at 2.25 Å, 1 Zn at 2.27 Å, 1 Mg at 2.35 Å
S ×4 at 0.0308 0.2369 0.7849; neighbours 2 Ni at 2.25 Å, 1 Zn at 2.27 Å, 1 Mg at 2.36 Å
S ×4 at 0.2770 0.4888 0.7807; neighbours 3 Ni at 2.22–2.45 Å, 1 Zn at 2.55 Å
S ×4 at 0.9942 0.7611 0.2172; neighbours 3 Ni at 2.23–2.45 Å, 1 Zn at 2.53 Å
Volume 276.0 Å³ per formula unit, formation energy -170 kcal/mol

---

### MgZn2Ni4S8
Space group R-3m (No. 166), 45 atoms in the conventional cell
Cell: a = 6.868 Å, c = 18.008 Å
Mg ×3 at 0.3333 0.6667 0.6667; neighbours 6 S at 2.55 Å
Zn ×6 at 0.6667 0.3333 0.4814; neighbours 4 S at 2.25–2.41 Å
Ni ×9 at 0.3333 0.1667 0.6667; neighbours 6 S at 2.26–2.42 Å
Ni ×3 at 0.0000 0.0000 0.5000; neighbours 6 S at 2.43 Å
S ×18 at 0.1579 0.8421 0.5854; neighbours 1 Zn at 2.41 Å, 3 Ni at 2.42 Å, 1 Mg at 2.55 Å
S ×6 at 0.3333 0.6667 0.3938; neighbours 1 Zn at 2.25 Å, 3 Ni at 2.26 Å
Volume 245.2 Å³ per formula unit, formation energy -208 kcal/mol
Same arrangement of atoms: LiCd2Al4O8, MgCo2Fe4O8, MgNi4Fe2O8, MgNi4Fe2S8

---

### MgZn2Ni4S8
Space group Imm2 (No. 44), 30 atoms in the conventional cell
Cell: a = 6.535 Å, b = 6.744 Å, c = 11.474 Å
Mg ×2 at 0.0000 0.5000 0.3821; neighbours 4 S at 2.34–2.47 Å
Zn ×2 at 0.0000 0.0000 0.3417; neighbours 4 S at 2.38 Å
Zn ×2 at 0.0000 0.5000 0.6582; neighbours 4 S at 2.32–2.40 Å
Ni ×4 at 0.5000 0.2499 0.4845; neighbours 6 S at 2.28–2.62 Å
Ni ×4 at 0.7600 0.0000 0.7138; neighbours 5 S at 2.20–2.63 Å
S ×4 at 0.7303 0.5000 0.5168; neighbours 2 Ni at 2.29 Å, 1 Mg at 2.34 Å, 1 Zn at 2.40 Å
S ×4 at 0.5000 0.7108 0.2670; neighbours 3 Ni at 2.20–2.51 Å, 1 Zn at 2.32 Å
S ×4 at 0.2656 0.0000 0.4853; neighbours 3 Ni at 2.28–2.63 Å, 1 Zn at 2.39 Å
S ×4 at 0.5000 0.7759 0.7120; neighbours 3 Ni at 2.27–2.62 Å, 1 Zn at 2.38 Å, 1 Mg at 2.47 Å
Volume 252.9 Å³ per formula unit, formation energy -198 kcal/mol


## Relaxed crystal structures (calculated, ±5 kJ/mol per atom)

### CsLaS2O8
Space group P2_1/c (No. 14), 48 atoms in the conventional cell
Cell: a = 7.825 Å, b = 5.484 Å, c = 18.608 Å, β = 113.79 °
Cs ×4 at 0.5217 0.7694 0.3854
La ×4 at 0.9945 0.1880 0.8627
S ×4 at 0.7913 0.7651 0.2528
S ×4 at 0.8454 0.2562 0.0208
O ×4 at 0.2641 0.9401 0.9635
O ×4 at 0.7161 0.7876 0.1668
O ×4 at 0.2031 0.7202 0.0638
O ×4 at 0.2401 0.0097 0.7120
O ×4 at 0.7090 0.5540 0.2760
O ×4 at 0.9564 0.8109 0.9367
O ×4 at 0.1936 0.5094 0.9497
O ×4 at 0.9963 0.7158 0.2803
Volume 182.7 Å³ per formula unit, formation energy -2781 kJ/mol

---

### CsLaW2O8
Space group C2/c (No. 15), 48 atoms in the conventional cell
Cell: a = 10.880 Å, b = 10.863 Å, c = 7.704 Å, β = 130.20 °
Cs ×4 at 0.5000 0.6954 0.2500
La ×4 at 0.5000 0.2728 0.2500
W ×8 at 0.3112 0.0031 0.2721
O ×8 at 0.3174 0.9347 0.0692
O ×8 at 0.7643 0.1562 0.3573
O ×8 at 0.5251 0.1040 0.4758
O ×8 at 0.1371 0.9284 0.1987
Volume 173.9 Å³ per formula unit, formation energy -3157 kJ/mol

---

### CsLaW2
Space group P1 (No. 1), 4 atoms in the conventional cell
~~~
-- end --

Diversity has always been present in our chosen partners and will remain an essential part of our company culture.​


On a student visa, you can attend school or university. Your partner and children may also be able to migrate with you and have study or work permission.


A work visa allows immigrants to live and work. One advantage of this visa is that living expenses are covered. Additionally, Your partner and children may also be able to migrate with you and have study or work permission.

Global Talent

With the global talent visa, you are not required to work for a specific company and can open your own company. You not need a financial or language proficiency certificate. Additionally, Your partner and children could also be able to migrate with you and have study or work permission.


A visa for partner and children to migrate to the UK.​


A visit visa is typically used by visitors travelling temporarily to visit their families and attend events and exhibits.​

Innovator Founder

With an innovator founder visa, you may launch or grow your business. This new type of visa is appropriate for those with innovative ideas, particularly in the sector of information technology.

New Services Are Coming!

We want to support all aspects of businesses and lives in the destination country, including finding a house, accessing medical and educational services, leisure, entertainment and business growth and profit.

Do you want to start your migration with us?

Don’t be late!